Material.
## Crystal structure (computed, ±3 kJ/mol per atom)

### LiCo2S4
Space group Imma (No. 74), 28 atoms in the conventional cell
Cell: a = 6.597 Å, b = 6.853 Å, c = 9.571 Å
Li ×4 at 0.2500 0.2500 0.2500; neighbours 6 S at 2.38–2.42 Å
Co ×4 at 0.0000 0.2500 0.8722; neighbours 4 S at 2.11–2.18 Å
Co ×4 at 0.5000 0.0000 0.0000; neighbours 6 S at 2.26–2.28 Å
S ×8 at 0.2721 0.7500 0.9986; neighbours 3 Co at 2.18–2.28 Å, 1 Li at 2.38 Å
S ×8 at 0.0000 0.9931 0.2637; neighbours 2 Co at 2.11–2.26 Å, 2 Li at 2.42 Å
Volume 108.2 Å³ per formula unit, formation energy -297 kJ/mol


## Crystal structures (calculated, from a machine-learned potential, ±5 kJ/mol per atom)

### Rb3Rh
Space group Fm-3m (No. 225), 16 atoms in the conventional cell
Cell: a = 8.344 Å
Rb ×8 at 0.7500 0.7500 0.2500; neighbours 10 Rb at 3.61–4.17 Å, 4 Rh at 3.61 Å
Rb ×4 at 0.0000 0.0000 0.5000; neighbours 8 Rb at 3.61 Å, 6 Rh at 4.17 Å
Rh ×4 at 0.5000 0.0000 0.5000; neighbours 14 Rb at 3.61–4.17 Å
Volume 145.2 Å³ per formula unit, formation energy 269 kJ/mol

### Rb3Ru
Space group Fm-3m (No. 225), 16 atoms in the conventional cell
Cell: a = 8.980 Å
Rb ×8 at 0.2500 0.7500 0.2500; neighbours 10 Rb at 3.89–4.49 Å, 4 Ru at 3.89 Å
Rb ×4 at 0.0000 0.0000 0.0000; neighbours 8 Rb at 3.89 Å, 6 Ru at 4.49 Å
Ru ×4 at 0.5000 0.5000 0.5000; neighbours 14 Rb at 3.89–4.49 Å
Volume 181.0 Å³ per formula unit, formation energy 452 kJ/mol

### Rb2S
Space group Pnma (No. 62), 12 atoms in the conventional cell
Cell: a = 8.187 Å, b = 5.034 Å, c = 9.861 Å
Rb ×4 at 0.5243 0.7500 0.3261; neighbours 5 S at 3.36–3.78 Å
Rb ×4 at 0.6478 0.7500 0.9254; neighbours 4 S at 3.21–3.29 Å
S ×4 at 0.7486 0.7500 0.6112; neighbours 9 Rb at 3.21–3.78 Å
Volume 101.6 Å³ per formula unit, formation energy −348 kJ/mol

### RbS
Space group P-62m (No. 189), 12 atoms in the conventional cell
Cell: a = 8.783 Å, c = 6.014 Å
Rb ×3 at 0.0000 0.3046 0.5000; neighbours 6 S at 3.24–3.31 Å
Rb ×3 at 0.0000 0.6402 0.0000; neighbours 6 S at 3.33–3.42 Å
S ×4 at 0.6667 0.3333 0.3220; neighbours 1 S at 2.14 Å, 6 Rb at 3.24–3.42 Å
S ×2 at 0.0000 0.0000 0.8235; neighbours 1 S at 2.12 Å, 6 Rb at 3.31–3.33 Å
Volume 67.0 Å³ per formula unit, formation energy −216 kJ/mol

---

## Crystal structure (±0.03 eV/atom)

RbS
Space group Immm (No. 71), 8 atoms in the conventional cell
Cell: a = 4.938 Å, b = 6.779 Å, c = 8.577 Å
Rb ×4 at 0.0000 0.0000 0.2753; neighbours 6 S at 3.31 Å
S ×4 at 0.0000 0.6569 0.0000; neighbours 1 S at 2.13 Å, 6 Rb at 3.31 Å
Volume 71.8 Å³ per formula unit, formation energy -1.106 eV/atom


## CrNbO4 polymorphs (computed, ±7 meV/atom)

1) C2/m, 73.4 Å³ per formula unit, relative energy 39 meV/atom; a = 9.521 Å, b = 8.709 Å, c = 7.743 Å, β = 113.9 °
   Nb: 6 O at 1.78–2.34 Å
   Cr: 6 O at 1.91–2.04 Å
   O: 1 to 3 Cr at 1.91–2.04 Å, 1 to 3 Nb at 1.78–2.34 Å
2) Pbcn, 62.7 Å³ per formula unit, relative energy 0 meV/atom; a = 4.478 Å, b = 11.533 Å, c = 4.854 Å
   Nb: 6 O at 1.90–2.08 Å
   Cr: 6 O at 1.95–1.99 Å
   O: 1 to 2 Cr at 1.95–1.99 Å, 1 to 2 Nb at 1.90–2.08 Å
3) I-4m2, 70.8 Å³ per formula unit, relative energy 72 meV/atom; a = 3.889 Å, c = 9.367 Å
   Nb: 6 O at 1.96 Å
   Cr: 6 O at 1.98 Å
   O: 1 to 2 Nb at 1.96 Å, 1 to 2 Cr at 1.98 Å
4) Cmmm, 64.2 Å³ per formula unit, relative energy 26 meV/atom; a = 6.439 Å, b = 6.547 Å, c = 3.046 Å
   Nb: 6 O at 1.95–1.99 Å
   Cr: 6 O at 1.98 Å
   O: 1 to 2 Nb at 1.95–1.99 Å, 1 to 2 Cr at 1.98 Å
5) I4_1md, 64.5 Å³ per formula unit, relative energy 2 meV/atom; a = 6.563 Å, c = 5.989 Å

Request.
Copy the lines above exactly.

Reply.
## Crystal structure (computed, ±3 kJ/mol per atom)

### LiCo2S4
Space group Imma (No. 74), 28 atoms in the conventional cell
Cell: a = 6.597 Å, b = 6.853 Å, c = 9.571 Å
Li ×4 at 0.2500 0.2500 0.2500; neighbours 6 S at 2.38–2.42 Å
Co ×4 at 0.0000 0.2500 0.8722; neighbours 4 S at 2.11–2.18 Å
Co ×4 at 0.5000 0.0000 0.0000; neighbours 6 S at 2.26–2.28 Å
S ×8 at 0.2721 0.7500 0.9986; neighbours 3 Co at 2.18–2.28 Å, 1 Li at 2.38 Å
S ×8 at 0.0000 0.9931 0.2637; neighbours 2 Co at 2.11–2.26 Å, 2 Li at 2.42 Å
Volume 108.2 Å³ per formula unit, formation energy -297 kJ/mol


## Crystal structures (calculated, from a machine-learned potential, ±5 kJ/mol per atom)

### Rb3Rh
Space group Fm-3m (No. 225), 16 atoms in the conventional cell
Cell: a = 8.344 Å
Rb ×8 at 0.7500 0.7500 0.2500; neighbours 10 Rb at 3.61–4.17 Å, 4 Rh at 3.61 Å
Rb ×4 at 0.0000 0.0000 0.5000; neighbours 8 Rb at 3.61 Å, 6 Rh at 4.17 Å
Rh ×4 at 0.5000 0.0000 0.5000; neighbours 14 Rb at 3.61–4.17 Å
Volume 145.2 Å³ per formula unit, formation energy 269 kJ/mol

### Rb3Ru
Space group Fm-3m (No. 225), 16 atoms in the conventional cell
Cell: a = 8.980 Å
Rb ×8 at 0.2500 0.7500 0.2500; neighbours 10 Rb at 3.89–4.49 Å, 4 Ru at 3.89 Å
Rb ×4 at 0.0000 0.0000 0.0000; neighbours 8 Rb at 3.89 Å, 6 Ru at 4.49 Å
Ru ×4 at 0.5000 0.5000 0.5000; neighbours 14 Rb at 3.89–4.49 Å
Volume 181.0 Å³ per formula unit, formation energy 452 kJ/mol

### Rb2S
Space group Pnma (No. 62), 12 atoms in the conventional cell
Cell: a = 8.187 Å, b = 5.034 Å, c = 9.861 Å
Rb ×4 at 0.5243 0.7500 0.3261; neighbours 5 S at 3.36–3.78 Å
Rb ×4 at 0.6478 0.7500 0.9254; neighbours 4 S at 3.21–3.29 Å
S ×4 at 0.7486 0.7500 0.6112; neighbours 9 Rb at 3.21–3.78 Å
Volume 101.6 Å³ per formula unit, formation energy −348 kJ/mol

### RbS
Space group P-62m (No. 189), 12 atoms in the conventional cell
Cell: a = 8.783 Å, c = 6.014 Å
Rb ×3 at 0.0000 0.3046 0.5000; neighbours 6 S at 3.24–3.31 Å
Rb ×3 at 0.0000 0.6402 0.0000; neighbours 6 S at 3.33–3.42 Å
S ×4 at 0.6667 0.3333 0.3220; neighbours 1 S at 2.14 Å, 6 Rb at 3.24–3.42 Å
S ×2 at 0.0000 0.0000 0.8235; neighbours 1 S at 2.12 Å, 6 Rb at 3.31–3.33 Å
Volume 67.0 Å³ per formula unit, formation energy −216 kJ/mol

---

## Crystal structure (±0.03 eV/atom)

RbS
Space group Immm (No. 71), 8 atoms in the conventional cell
Cell: a = 4.938 Å, b = 6.779 Å, c = 8.577 Å
Rb ×4 at 0.0000 0.0000 0.2753; neighbours 6 S at 3.31 Å
S ×4 at 0.0000 0.6569 0.0000; neighbours 1 S at 2.13 Å, 6 Rb at 3.31 Å
Volume 71.8 Å³ per formula unit, formation energy -1.106 eV/atom


## CrNbO4 polymorphs (computed, ±7 meV/atom)

1) C2/m, 73.4 Å³ per formula unit, relative energy 39 meV/atom; a = 9.521 Å, b = 8.709 Å, c = 7.743 Å, β = 113.9 °
   Nb: 6 O at 1.78–2.34 Å
   Cr: 6 O at 1.91–2.04 Å
   O: 1 to 3 Cr at 1.91–2.04 Å, 1 to 3 Nb at 1.78–2.34 Å
2) Pbcn, 62.7 Å³ per formula unit, relative energy 0 meV/atom; a = 4.478 Å, b = 11.533 Å, c = 4.854 Å
   Nb: 6 O at 1.90–2.08 Å
   Cr: 6 O at 1.95–1.99 Å
   O: 1 to 2 Cr at 1.95–1.99 Å, 1 to 2 Nb at 1.90–2.08 Å
3) I-4m2, 70.8 Å³ per formula unit, relative energy 72 meV/atom; a = 3.889 Å, c = 9.367 Å
   Nb: 6 O at 1.96 Å
   Cr: 6 O at 1.98 Å
   O: 1 to 2 Nb at 1.96 Å, 1 to 2 Cr at 1.98 Å
4) Cmmm, 64.2 Å³ per formula unit, relative energy 26 meV/atom; a = 6.439 Å, b = 6.547 Å, c = 3.046 Å
   Nb: 6 O at 1.95–1.99 Å
   Cr: 6 O at 1.98 Å
   O: 1 to 2 Nb at 1.95–1.99 Å, 1 to 2 Cr at 1.98 Å
5) I4_1md, 64.5 Å³ per formula unit, relative energy 2 meV/atom; a = 6.563 Å, c = 5.989 Å